== Exercise ==
Which lines further on have "Si3N4" in them? List them unchanged.

== Given ==
=====
## L12Os5C15 (P-62m), L = Pr, Nd, Sm, Tb, Dy, Er and Tm (computed, machine-learned potential, ±5 kJ/mol per atom)

compound,a (Å),c (Å),volume per formula unit (Å³),L–C distance (Å),energy of formation (kJ/mol)
Pr12Os5C15,10.908,5.276,543.7,2.48,-1043
Nd12Os5C15,10.866,5.237,535.5,2.47,-1087
Sm12Os5C15,10.782,5.160,519.5,2.43,-1153
Tb12Os5C15,10.674,5.052,498.5,2.38,-1268
Dy12Os5C15,10.633,5.011,490.6,2.35,-1312
Er12Os5C15,10.567,4.954,479.0,2.32,-1380
Tm12Os5C15,10.538,4.925,473.6,2.31,-1343


## Os4C12SO12 polymorphs (±4 kcal/mol)

1) P2_1/m, 479.4 Å³ per formula unit, energy above the lowest 18.5 kcal/mol; a = 8.237 Å, b = 14.042 Å, c = 9.202 Å, β = 115.7 °
   Os: 3 C at 1.89–1.93 Å, 0 to 1 S at 2.31–2.36 Å
   C: 1 O at 1.14 Å, 1 Os at 1.89–1.93 Å
   S: 3 Os at 2.31–2.36 Å
   O: 1 C at 1.14 Å
2) C2/c, 466.5 Å³ per formula unit, energy above the lowest 0.0 kcal/mol; a = 28.534 Å, b = 8.257 Å, c = 16.401 Å, β = 105.0 °
   Os: 3 C at 1.89–1.93 Å, 0 to 1 S at 2.38 Å
   C: 1 O at 1.13–1.16 Å, 1 Os at 1.89–1.93 Å
   S: 3 Os at 2.38 Å
   O: 1 C at 1.13–1.16 Å

* * *

Mixtures of solids and their lowest-energy products at 0 K (computed, machine-learned potential)

GeTe + PuTe2 ⟶ Ge + PuTe3   -2 ± 18 kJ/mol
K2Se + MoSe2: no products of lower energy found
Dy2S3 + 2 Tb ⟶ Dy + DyS + 2 TbS   -174 ± 20 kJ/mol
Si3N4 + Ge3N4: no products of lower energy found
2 RuF3 + 3 Ba ⟶ 2 Ru + 3 BaF2   -2369 ± 20 kJ/mol
TbBr3 + Ce ⟶ Tb + CeBr3   -83 ± 10 kJ/mol
SrSe + TiSe2: no products of lower energy found
CrO3 + 2 Tb ⟶ Cr + Tb2O3   -1273 ± 11 kJ/mol

* * *

Crystal structure (calculated, from a machine-learned potential, ±5 kJ/mol per atom)

### MoCo2B4
Space group Immm (No. 71), 14 atoms in the conventional cell
Cell: a = 3.013 Å, b = 3.070 Å, c = 12.419 Å
Co ×4 at 0.0000 0.5000 0.3144
B ×4 at 0.0000 0.0000 0.4258
B ×4 at 0.5000 0.0000 0.3494
Mo ×2 at 0.5000 0.5000 0.5000
Volume 57.4 Å³ per formula unit, formation energy -248 kJ/mol

* * *

Ba3Mo2N4 polymorphs (±7 meV/atom)

A) C2/c, 166.6 Å³ per formula unit, relative energy 143 meV/atom; a = 11.987 Å, b = 9.747 Å, c = 5.752 Å, β = 97.4 °
   Ba (0.122, 0.880, 0.039): 7 N at 2.75–3.55 Å
   Ba (0.500, 0.109, 0.750): 6 N at 2.76–2.94 Å
   Mo (0.297, 0.869, 0.589): 4 N at 1.94–2.09 Å, 1 Mo at 2.72 Å
   N (0.635, 0.310, 0.539): 2 Mo at 2.01–2.09 Å, 5 Ba at 2.91–3.14 Å
   N (0.317, 0.976, 0.889): 2 Mo at 1.94–2.00 Å, 5 Ba at 2.75–3.55 Å
B) Pnna, 168.2 Å³ per formula unit, relative energy 0 meV/atom; a = 6.190 Å, b = 10.682 Å, c = 10.176 Å
   Ba (0.123, 0.160, 0.420): 6 N at 2.70–3.41 Å
   Ba (0.250, 0.500, 0.400): 6 N at 2.90–3.06 Å
   Mo (0.250, 0.500, 0.738): 4 N at 1.94–1.99 Å, 2 Mo at 2.75 Å
   Mo (0.144, 0.250, 0.750): 4 N at 2.02–2.12 Å, 2 Mo at 2.75 Å
   N (0.340, 0.352, 0.632): 2 Mo at 1.99–2.02 Å, 5 Ba at 2.75–3.41 Å
   N (0.021, 0.416, 0.835): 2 Mo at 1.94–2.12 Å, 4 Ba at 2.70–3.06 Å

* * *

Ba2MgVMoO6 polymorphs (±1.7 kcal/mol)

a) R3m, 170.6 Å³ per formula unit, energy above the lowest 0.0 kcal/mol
   Ba: 9 O at 2.65–3.09 Å
   Ba: 12 O at 2.97–3.57 Å
   Mg: 3 O at 1.86 Å
   V: 3 O at 1.75 Å
   Mo: 6 O at 2.03–2.15 Å
   O: 1 V at 1.75 Å, 1 Mo at 2.15 Å, 4 Ba at 2.97–3.57 Å
   O: 1 Mg at 1.86 Å, 1 Mo at 2.03 Å, 3 Ba at 2.65–3.02 Å
b) Immm, 148.2 Å³ per formula unit, energy above the lowest 7.6 kcal/mol
   Ba: 12 O at 2.75–3.38 Å
   Mg: 4 O at 1.95 Å
   V: 6 O at 1.97–2.33 Å
   Mo: 6 O at 2.07–2.22 Å
   O: 1 Mg at 1.95 Å, 1 V at 1.97 Å, 1 Mo at 2.07 Å, 4 Ba at 2.75–3.38 Å
=====

== Solution ==
Si3N4 + Ge3N4: no products of lower energy found